Given:
'''
## Crystal structures (computed, from a machine-learned potential, ±5 kJ/mol per atom)

EuZnGe
Space group P-3m1 (No. 164), 6 atoms in the conventional cell
Cell: a = 4.457 Å, c = 8.121 Å
Eu ×2 at 0.0000 0.0000 0.2554; neighbours 6 Ge at 3.09–3.54 Å, 6 Zn at 3.22–3.29 Å, 8 Eu at 3.97–4.46 Å
Zn ×2 at 0.6667 0.3333 0.5072; neighbours 3 Zn at 2.58 Å, 6 Eu at 3.22–3.29 Å
Ge ×2 at 0.6667 0.3333 0.9561; neighbours 3 Ge at 2.67 Å, 6 Eu at 3.09–3.54 Å
Volume 69.9 Å³ per formula unit, formation energy -112 kJ/mol
Same arrangement of atoms: TbCuGe

KOs3Re3Se8Cl6
Space group P1 (No. 1), 84 atoms in the conventional cell
Cell: a = 12.904 Å, b = 12.927 Å, c = 12.985 Å, α = 90.01 °, β = 90.01 °, γ = 90.13 °
K: neighbours 6 Cl at 3.05–3.08 Å, 2 to 3 Se at 4.19–4.22 Å
Re: neighbours 1 Cl at 2.38 Å, 4 Se at 2.49–2.52 Å, 1 to 2 Re at 2.61 Å, 2 to 3 Os at 2.61–2.63 Å
Os: neighbours 1 Cl at 2.37 Å, 4 Se at 2.47–2.51 Å, 2 to 3 Re at 2.61–2.63 Å, 1 to 2 Os at 2.61–2.62 Å
Se: neighbours 0 to 3 Os at 2.47–2.51 Å, 0 to 3 Re at 2.49–2.52 Å, 0 to 1 K at 4.19–4.22 Å
Cl: neighbours 0 to 1 Re at 2.38 Å, 1 K at 3.05–3.08 Å, 0 to 1 Os at 2.37 Å
Volume 541.5 Å³ per formula unit, formation energy -1369 kJ/mol

BiTeI
Space group P3m1 (No. 156), 3 atoms in the conventional cell
Cell: a = 4.316 Å, c = 6.833 Å
Bi ×1 at 0.6667 0.3333 0.9196; neighbours 3 Te at 3.03 Å, 3 I at 3.28 Å
Te ×1 at 0.3333 0.6667 0.6683; neighbours 3 Bi at 3.03 Å
I ×1 at 0.0000 0.0000 0.2315; neighbours 3 Bi at 3.28 Å
Volume 110.2 Å³ per formula unit, formation energy -87 kJ/mol
Same arrangement of atoms: HfSeS, SnSeS

Sb2I2F11
Space group C2/m (No. 12), 30 atoms in the conventional cell
Cell: a = 13.057 Å, b = 8.030 Å, c = 5.594 Å, β = 105.41 °
Sb ×4 at 0.1508 0.5000 0.4707; neighbours 6 F at 1.86–2.02 Å
I ×4 at 0.4265 0.5000 0.1152; neighbours 1 I at 2.58 Å
F ×8 at 0.1047 0.3355 0.2331; neighbours 1 Sb at 1.86 Å
F ×2 at 0.0000 0.5000 0.5000; neighbours 2 Sb at 2.02 Å
F ×4 at 0.7099 0.5000 0.5555; neighbours 1 Sb at 1.86 Å
F ×8 at 0.8238 0.3373 0.2839; neighbours 1 Sb at 1.86 Å
Volume 282.7 Å³ per formula unit, formation energy -2942 kJ/mol

## Polymorphs of Eu2ZnGe3 (±0.9 kcal/mol)

a) C2/m, 138.8 Å³ per formula unit, relative energy 1.3 kcal/mol; a = 9.103 Å, b = 8.400 Å, c = 8.566 Å, β = 122.0 °
   Eu (0.258, 0.500, 0.001): 10 Ge at 3.14–3.54 Å, 2 Zn at 3.24–3.50 Å, 8 Eu at 4.19–4.70 Å
   Eu (0.000, 0.249, 0.500): 8 Ge at 3.16–3.48 Å, 4 Zn at 3.20–3.46 Å, 8 Eu at 4.19–4.55 Å
   Zn (0.145, 0.500, 0.333): 3 Ge at 2.43–2.44 Å, 6 Eu at 3.20–3.50 Å
   Ge (0.356, 0.500, 0.664): 1 Zn at 2.44 Å, 2 Ge at 2.50 Å, 6 Eu at 3.14–3.48 Å
   Ge (0.389, 0.246, 0.832): 1 Zn at 2.43 Å, 2 Ge at 2.49 Å, 6 Eu at 3.14–3.54 Å
b) P6_3/mmc, 139.5 Å³ per formula unit, relative energy 0.0 kcal/mol; a = 4.236 Å, c = 17.950 Å
   Eu (0.000, 0.000, 0.370): 9 Ge at 3.09–3.71 Å, 3 Zn at 3.26 Å, 8 Eu at 4.24–4.67 Å
   Zn (0.333, 0.667, 0.250): 3 Ge at 2.45 Å, 6 Eu at 3.26 Å
   Ge (0.333, 0.667, 0.750): 3 Zn at 2.45 Å, 6 Eu at 3.26 Å
   Ge (0.333, 0.667, 0.475): 3 Ge at 2.61 Å, 6 Eu at 3.09–3.71 Å
c) Cmce, 138.6 Å³ per formula unit, relative energy 1.2 kcal/mol; a = 8.397 Å, b = 14.526 Å, c = 9.091 Å
   Eu (0.500, 0.498, 0.242): 10 Ge at 3.14–3.51 Å, 2 Zn at 3.22–3.52 Å, 8 Eu at 4.16–4.69 Å
   Eu (0.250, 0.252, 0.250): 8 Ge at 3.15–3.49 Å, 4 Zn at 3.17–3.48 Å, 8 Eu at 4.16–4.55 Å
   Zn (0.500, 0.167, 0.026): 3 Ge at 2.42–2.45 Å, 6 Eu at 3.17–3.52 Å
   Ge (0.500, 0.332, 0.971): 1 Zn at 2.45 Å, 2 Ge at 2.50 Å, 6 Eu at 3.14–3.49 Å
'''

Exercise:
Count the lines above that hold "atom".

Solution:
7